'''
Isomers, computed (isolated molecules, 298.15 K):

C7H10FN5O2 (±0.7 kcal/mol):

| isomer | relative enthalpy (kcal/mol) |
| --- | --- |
| O=C(Oc1nn[nH]n1)[C@@H]1NCCC[C@@H]1F | 0.0 |
| COc1cc(CN(/C=N/O)CF)nnn1 | 56.6 |
| C#C[C@@H](O)[C@@H](F)n1nnnc1OCCN | 53.5 |

C8H12O3 (±0.2 kcal/mol):

| isomer | relative enthalpy (kcal/mol) |
| --- | --- |
| C=C[C@@H]1CCC[C@H](C(=O)O)O1 | 0.0 |
| C=C[C@@H]1CCC[C@@H](C(=O)O)O1 | 1.5 |

C5H9NO (±0.3 kcal/mol):

| isomer | relative enthalpy (kcal/mol) |
| --- | --- |
| C[C@@H](CO)CC#N | 4.9 |
| C1N[C@@H]2C[C@@H]2CO1 | 36.9 |
| CC/C=N/CC=O | 20.2 |
| N[C@@H]1CCCC1=O | 0.0 |
| C=CC[C@@H]1O[C@H]1N | 37.5 |
| OCN1C=CCC1 | 21.8 |

C8H9NS (±0.2 kcal/mol):

| isomer | relative enthalpy (kcal/mol) |
| --- | --- |
| C=C/C=C/S[C@@H](C#N)C=C | 0.0 |
| C=C/C=C\S[C@@H](C#N)C=C | 0.3 |

C11H15N5OSSi (±0.3 kcal/mol):

| isomer | relative enthalpy (kcal/mol) |
| --- | --- |
| C[Si](C)(CNO)c1ncc(/N=C\c2nccs2)cn1 | 3.2 |
| C[Si](C)(CNO)c1ncc(/N=C/c2nccs2)cn1 | 0.0 |

C8H12OSi (±0.2 kcal/mol):

| isomer | relative enthalpy (kcal/mol) |
| --- | --- |
| C=C[C@@H](C#CC)O/C=C\[SiH3] | 1.5 |
| C=C[C@@H](C#CC)O/C=C/[SiH3] | 0.0 |
'''

Keep only the lines before this with "isomer".

| isomer | relative enthalpy (kcal/mol) |
| isomer | relative enthalpy (kcal/mol) |
| isomer | relative enthalpy (kcal/mol) |
| isomer | relative enthalpy (kcal/mol) |
| isomer | relative enthalpy (kcal/mol) |
| isomer | relative enthalpy (kcal/mol) |

Be it taking up projects as a side income, wanting more flexibility and job satisfaction, or the increased demand for specialised individual skills, the gig economy is expected to grow significantly. The fast-changing landscape of the gig economy belies the financial struggles of its beneficiaries, such as cash-flow management and personal liability.
In this webinar, Benjamin Loh shares his experience working part-time when he was schooling, his switch from a corporate sales role to a freelancer, and his eventual transition to a business owner. He reveals some of his money management struggles and the lessons that he has learned from his freelancing days, and some of the common challenges he has observed amongst his peers.
00:00 Introduction
0:31 Benjamin's Introduction
12:52 Moonlighting for additional income
14:15 Legal consideration around Moonlighting
33:04 Money tips for the freelancer
53:02 Should Freelancers use CPF?
59:31 Final message from Benjamin Loh
Excerpts from the presentation
How do you aim to get income stability with a family of two freelancers? (31:30)
Benjamin Loh: Without proper financial forecasting and planning, working as a freelancer with our variable income is like stepping on eggshells. For myself, even if my business does poorly, my wife still has her day job income and at worst I can cut down on expenses (eat economic rice) everyday. But if I do succeed there is higher upside.
Trade-offs have to happen in the case of any business setbacks. It's a function of having to watch your downsides and upsides, asking yourself how much emergency funds you have in your pocket, with children what kind of lifestyle you want to afford etc.
How did you build your credibility when you first started out in the industry? (36:24)
Benjamin Loh: I would compare freelancing to dating ?the first date is usually disastrous, but after your first successful date, that emboldens you. Even with repeated failures, I can build on one good experience, to allow me to refer my potential clients to what my past clients' had to say of me.
The biggest barrier I often see is getting started, even though it is difficult throughout. As long as you are consistently working on the same thing, it should become easier to be credible.
Should I top-up my CPF as a freelancer? (53:02)
Sheng Shi: In my opinion, it is not a matter of whether you should top up or not, but how much. Freelancers have full flexibility of the frequency of top-ups, the amount of top-ups for their CPF. Taking into account the higher interest rates, credit protection, and tax relief from CPF top-up, freelancers should take a look at their own financial plans, and see how CPF can complement it.